Count the lines further on that hold "Cell"?

'''
# Crystal structure (calculated, ±3 kJ/mol per atom)

Ni5O4
Space group Cmmm (No. 65), 18 atoms in the conventional cell
Cell: a = 4.082 Å, b = 11.553 Å, c = 4.053 Å
Ni ×4 at 0.5000 0.3560 0.5000
Ni ×4 at 0.0000 0.3378 0.0000
Ni ×2 at 0.5000 0.0000 0.5000
O ×4 at 0.0000 0.1634 0.0000
O ×4 at 0.5000 0.1585 0.5000
Volume 95.6 Å³ per formula unit, formation energy -701 kJ/mol
'''

1